Eforwood week – Brussels Iberian case CASE STUDY IBERIA Beatrix Szirmay (AIDIMA) Session 12 Brussels, October 3 rd 2007
Eforwood week – Brussels Iberian case Index 1. Objectives 2. FWC Iberian Case market 3. Product selection – Wood chain 4. Product selection - Fibre 5. Product selection - Bioenergy 6. Next Steps
Eforwood week – Brussels Iberian case 1. Objectives To develop a case study of the Iberian market of wood based products addressed to its implementation to ToSIA. The approach is market driven so main focus of the case study must consider final products as end-users know them for wood- based, fibre-based and bioenergy goods. Analysis in a backwards process will be developed for understanding the implications of selected final products on intermediate products and processes for industries and forest resources. The ultimate aim of the Case Study is to be useful for ToSIA development, so data and indicators are to be checked for working under ToSIA requirements. Conclusions and implications should tell about ToSIA actual possibilities with available data in a large proportion of market segments.
Eforwood week – Brussels Iberian case 2. FWC Iberian market
Eforwood week – Brussels Iberian case 2. FWC Iberian market
Eforwood week – Brussels Iberian case 2. FWC Iberian market
Eforwood week – Brussels Iberian case 2. FWC Iberian market Population The total population in the Iberian region shows a market of approximately 55.5 million of persons: - Spain: inhabitants (January 2006) - Portugal: inhabitants (2006) - Andorra: inhabitants (2004) - Gibraltar: inhabitants (2001)
Eforwood week – Brussels Iberian case 2. FWC Iberian market Population structure of Spain 2005 MENWOMEN Source: INE; Censo de población 2006 Source:AIDIMA
Eforwood week – Brussels Iberian case 2. FWC Iberian market Population structure of Portugal 2005 Source: Instituto Nacional de Estatística, Portugal
Eforwood week – Brussels Iberian case 2. FWC Iberian market Number of households in Spain and Portugal 2005 Income of the households in Spain and Portugal 2005 Spain: Euros / year / household Portugal: Euros / year / PERSON! Spain: households Portugal: households Source:AIDIMA
Eforwood week – Brussels Iberian case 3. Product selection – Wood chain USES and MARKETS Industrial products Wood Chain
Eforwood week – Brussels Iberian case Wood Source:EPF 3. Product selection – Wood chain
Eforwood week – Brussels Iberian case Wood Source:EPF 3. Product selection – Wood chain
Eforwood week – Brussels Iberian case Wood Source:EPF 3. Product selection – Wood chain
Eforwood week – Brussels Iberian case Wood Source:EPF 3. Product selection – Wood chain
Eforwood week – Brussels Iberian case Product selection for wood chains in Iberia: 3. Product selection – Wood chain Similar pattern as in Europe, except “Sawing, planning and impregnation”. Chosen products: furniture, construction elements and wood-based panels. Covering approx. 77% of wood-based product consumption in Iberia.
Eforwood week – Brussels Iberian case Spain: Million Euros 9.6 % of the European Production Portugal: Million Euros 2.34 % of the European Production Source: EPF calculations (includes furniture production, excl. VAT) Production value of wood working industries in 2005: 3. Product selection – Wood chain
Eforwood week – Brussels Iberian case Production value wood industry in 2005: Manufacture of wood and cork, except furniture; manufacture of articles of straw and plaiting materials. Spain : million Euros Portugal: million Euros Source:EPF 3. Product selection – Wood chain
Eforwood week – Brussels Iberian case Spain Particleboard industry 7 companies, 13 plants Production: m 3 MDF industry 5 companies, 12 plants m 3 Source:EPF and FEIC 3. Product selection – Wood chain Plywood industry Production: m 3
Eforwood week – Brussels Iberian case Portugal Particleboard industry 2 companies, 3 plants Production: m 3 MDF industry 3 companies, 3 plants m 3 Source:EPF and FEIC 3. Product selection – Wood chain Plywood industry Production: m 3
-- calculated results --
'''
Relaxed crystal structures (computed, ±0.03 eV/atom)

BaNb8O14
Space group P2_1/c (No. 14), 92 atoms in the conventional cell
Cell: a = 12.965 Å, b = 9.439 Å, c = 10.274 Å, β = 113.12 °
Ba ×4; neighbours 12 O at 2.66–3.22 Å
Nb ×4; neighbours 6 O at 1.93–2.08 Å
Nb ×4; neighbours 5 O at 2.03–2.21 Å, 3 Nb at 2.77–2.85 Å
Nb ×4; neighbours 5 O at 2.01–2.19 Å, 4 Nb at 2.75–2.82 Å
Nb ×4; neighbours 5 O at 1.94–2.24 Å, 3 Nb at 2.75–2.79 Å
Nb ×4; neighbours 5 O at 2.03–2.22 Å, 4 Nb at 2.75–2.85 Å
Nb ×4; neighbours 5 O at 2.03–2.17 Å, 4 Nb at 2.75–2.83 Å
Nb ×4; neighbours 5 O at 2.04–2.16 Å, 4 Nb at 2.76–2.83 Å
Nb ×4; neighbours 6 O at 1.86–2.20 Å
O ×2; neighbours 4 Nb at 2.12 Å
O ×2; neighbours 2 Nb at 1.99 Å, 2 Ba at 3.22 Å
O ×4; neighbours 3 Nb at 2.07–2.11 Å, 1 Ba at 2.87 Å
O ×4; neighbours 2 Nb at 1.94–2.01 Å, 1 Ba at 2.66 Å
O ×4; neighbours 4 Nb at 2.14–2.20 Å, 1 Ba at 3.12 Å
O ×4; neighbours 3 Nb at 2.02–2.13 Å, 1 Ba at 3.18 Å
O ×4; neighbours 3 Nb at 2.02–2.12 Å, 1 Ba at 2.96 Å
O ×4; neighbours 3 Nb at 1.93–2.17 Å
O ×4; neighbours 3 Nb at 2.03–2.19 Å, 1 Ba at 2.83 Å
O ×4; neighbours 3 Nb at 2.04–2.21 Å, 1 Ba at 2.80 Å
O ×4; neighbours 3 Nb at 2.06–2.11 Å, 1 Ba at 2.88 Å
O ×4; neighbours 3 Nb at 1.98–2.14 Å, 1 Ba at 3.12 Å
O ×4; neighbours 3 Nb at 1.90–2.14 Å, 1 Ba at 2.88 Å
O ×4; neighbours 3 Nb at 1.90–2.24 Å, 1 Ba at 2.79 Å
O ×4; neighbours 3 Nb at 1.86–2.24 Å
Volume 289.1 Å³ per formula unit, formation energy −2.722 eV/atom

---

Ba3Nb5O15
Space group P-42_1m (No. 113), 46 atoms in the conventional cell
Cell: a = 12.568 Å, c = 3.974 Å
Ba ×4; neighbours 15 O at 2.77–3.46 Å
Ba ×2; neighbours 12 O at 2.79–2.80 Å
Nb ×8; neighbours 6 O at 1.96–2.06 Å
Nb ×2; neighbours 6 O at 1.86–2.11 Å
O ×8; neighbours 2 Nb at 1.97–2.06 Å, 4 Ba at 2.79–3.38 Å
O ×8; neighbours 2 Nb at 1.96 Å, 2 Ba at 2.83–2.87 Å
O ×2; neighbours 2 Nb at 1.86–2.11 Å, 2 Ba at 3.02 Å
O ×4; neighbours 2 Nb at 1.98 Å, 2 Ba at 2.77–2.81 Å
O ×8; neighbours 2 Nb at 1.97–2.00 Å, 3 Ba at 2.80–3.46 Å
Volume 313.9 Å³ per formula unit, formation energy −3.109 eV/atom

---

Ba5Nb2O11
Space group C2/c (No. 15), 72 atoms in the conventional cell
Cell: a = 6.028 Å, b = 10.366 Å, c = 18.262 Å, β = 91.22 °
Ba ×4; neighbours 12 O at 2.83–3.30 Å
Ba ×8; neighbours 9 O at 2.56–3.23 Å
Ba ×8; neighbours 11 O at 2.65–3.19 Å
Nb ×8; neighbours 6 O at 1.88–2.15 Å
O ×8; neighbours 1 Nb at 1.90 Å, 5 Ba at 2.59–3.16 Å
O ×8; neighbours 1 Nb at 1.89 Å, 5 Ba at 2.56–3.30 Å
O ×8; neighbours 1 Nb at 1.88 Å, 5 Ba at 2.57–3.19 Å
O ×8; neighbours 2 Nb at 2.08–2.15 Å, 4 Ba at 2.71–3.01 Å
O ×4; neighbours 2 Nb at 2.12 Å, 4 Ba at 2.79–3.02 Å
O ×8; neighbours 1 O at 1.51 Å, 5 Ba at 2.65–3.23 Å
Volume 285.2 Å³ per formula unit, formation energy −3.024 eV/atom

---

Ba4Nb2O9
Space group P6_3/m (No. 176), 30 atoms in the conventional cell
Cell: a = 6.045 Å, c = 16.484 Å
Ba ×2; neighbours 12 O at 2.75–3.31 Å
Ba ×4; neighbours 9 O at 2.66–3.45 Å
Ba ×2; neighbours 6 O at 2.61 Å
Nb ×4; neighbours 6 O at 1.88–2.15 Å
O ×6; neighbours 2 Nb at 2.15 Å, 4 Ba at 2.74–3.31 Å
O ×12; neighbours 1 Nb at 1.88 Å, 4 Ba at 2.61–3.45 Å
Volume 260.8 Å³ per formula unit, formation energy −3.178 eV/atom

---

BaNb5O8
Space group P4/m (No. 83), 14 atoms in the conventional cell
Cell: a = 6.594 Å, c = 4.094 Å
Ba ×1; neighbours 12 O at 2.89–2.92 Å
Nb ×4; neighbours 5 O at 2.05–2.15 Å, 4 Nb at 2.85–2.87 Å
Nb ×1; neighbours 4 O at 2.09 Å, 8 Nb at 2.87 Å
O ×4; neighbours 3 Nb at 2.07–2.15 Å, 2 Ba at 2.92 Å
'''
The piece goes on here.
Eforwood week – Brussels Iberian case Spain Consumption of wood based panels 2005 Particleboard consumption : m 3 MDF consumption: m 3 Plywood consumption: m 3 Source:EPF and FEIC 3. Product selection – Wood chain
Eforwood week – Brussels Iberian case Source:EPF and FEIC 3. Product selection – Wood chain Portugal consumption of wood based panels in 2005 Particleboard consumption : m 3 MDF consumption: m 3 Plywood consumption: m 3
Pasted in at this point: a table of results
<<<
# Crystal structures (calculated, ±5 kJ/mol per atom)

### NaMg6Hf
Space group P4/mmm (No. 123), 8 atoms in the conventional cell
Cell: a = 6.436 Å, c = 4.474 Å
Na ×1 at 0.0000 0.0000 0.5000; neighbours 12 Mg at 3.22–3.27 Å
Hf ×1 at 0.5000 0.5000 0.5000; neighbours 12 Mg at 3.12–3.22 Å
Mg ×2 at 0.5000 0.0000 0.5000; neighbours 8 Mg at 3.19 Å, 2 Hf at 3.22 Å, 2 Na at 3.22 Å
Mg ×4 at 0.2615 0.2615 0.0000; neighbours 8 Mg at 3.07–3.37 Å, 2 Hf at 3.12 Å, 2 Na at 3.27 Å
Volume 185.3 Å³ per formula unit, formation energy 94 kJ/mol

### Na10Sc2Nb6Si11SO48
Space group P1 (No. 1), 234 atoms in the conventional cell
Cell: a = 8.912 Å, b = 15.413 Å, c = 22.048 Å, α = 89.87 °, β = 89.75 °, γ = 89.86 °
Na: neighbours 6 to 9 O at 2.26–3.04 Å
Sc: neighbours 6 O at 1.98–2.35 Å
Nb: neighbours 6 O at 1.84–2.29 Å
Si: neighbours 4 O at 1.57–1.69 Å
S: neighbours 4 O at 1.45–1.49 Å
O: neighbours 0 to 1 S at 1.45–1.49 Å, 0 to 1 Nb at 1.84–2.29 Å, 0 to 1 Si at 1.57–1.69 Å, 0 to 3 Na at 2.26–3.04 Å, 0 to 1 Sc at 1.98–2.35 Å
Volume 1009.6 Å³ per formula unit, formation energy -21616 kJ/mol

### SrWO3
Space group Pm-3m (No. 221), 5 atoms in the conventional cell
Cell: a = 3.970 Å
Sr ×1 at 0.0000 0.0000 0.0000; neighbours 12 O at 2.81 Å
W ×1 at 0.5000 0.5000 0.5000; neighbours 6 O at 1.99 Å
O ×3 at 0.5000 0.5000 0.0000; neighbours 2 W at 1.99 Å, 4 Sr at 2.81 Å
Volume 62.6 Å³ per formula unit, formation energy -1246 kJ/mol

### Mo6Co7
Space group R-3m (No. 166), 39 atoms in the conventional cell
Cell: a = 4.734 Å, c = 25.357 Å
Co ×18 at 0.4993 0.5007 0.4102; neighbours 5 Co at 2.36–2.38 Å, 7 Mo at 2.59–2.84 Å
Co ×3 at 0.3333 0.6667 0.6667; neighbours 6 Co at 2.38 Å, 6 Mo at 2.76 Å
Mo ×6 at 0.6667 0.3333 0.4994; neighbours 6 Co at 2.65–2.66 Å, 9 Mo at 2.73–3.01 Å
Mo ×6 at 0.0000 0.0000 0.3481; neighbours 4 Mo at 2.62–2.83 Å, 12 Co at 2.69–2.84 Å
Mo ×6 at 0.0000 0.0000 0.5487; neighbours 8 Mo at 2.47–3.01 Å, 6 Co at 2.59 Å
Volume 164.0 Å³ per formula unit, formation energy -19 kJ/mol

### YRh3B
Space group Pm-3m (No. 221), 5 atoms in the conventional cell
Cell: a = 4.156 Å
Y ×1 at 0.0000 0.0000 0.0000; neighbours 12 Rh at 2.94 Å, 6 Y at 4.16 Å
B ×1 at 0.5000 0.5000 0.5000; neighbours 6 Rh at 2.08 Å
Rh ×3 at 0.0000 0.5000 0.5000; neighbours 2 B at 2.08 Å, 8 Rh at 2.94 Å, 4 Y at 2.94 Å
Volume 71.8 Å³ per formula unit, formation energy -376 kJ/mol

### SrZn
Space group Pnma (No. 62), 8 atoms in the conventional cell
Cell: a = 8.702 Å, b = 4.535 Å, c = 6.407 Å
Sr ×4 at 0.6785 0.7500 0.8836; neighbours 7 Zn at 3.35–3.54 Å, 10 Sr at 4.12–4.68 Å
Zn ×4 at 0.5284 0.7500 0.3971; neighbours 2 Zn at 2.67 Å, 7 Sr at 3.35–3.54 Å
Volume 63.2 Å³ per formula unit, formation energy -32 kJ/mol

### Sr2Cu2SmNbO8
Space group I4/mcm (No. 140), 56 atoms in the conventional cell
Cell: a = 5.454 Å, c = 23.162 Å
Sr ×8 at 0.0000 0.5000 0.0994; neighbours 12 O at 2.70–3.36 Å
Sm ×4 at 0.5000 0.0000 0.2500; neighbours 8 O at 2.42–2.45 Å
Nb ×4 at 0.0000 0.0000 0.5000; neighbours 6 O at 1.94–2.00 Å
Cu ×8 at 0.5000 0.5000 0.1790; neighbours 5 O at 1.94–2.21 Å
O ×8 at 0.8166 0.6834 0.0000; neighbours 2 Nb at 2.00 Å, 4 Sr at 2.70–3.36 Å
O ×16 at 0.7476 0.7524 0.1861; neighbours 2 Cu at 1.94 Å, 2 Sm at 2.42–2.45 Å, 2 Sr at 2.77–2.80 Å
O ×8 at 0.0000 0.0000 0.0836; neighbours 1 Nb at 1.94 Å, 1 Cu at 2.21 Å, 4 Sr at 2.75 Å
Volume 172.2 Å³ per formula unit, formation energy -3580 kJ/mol

### Cs2ScInF6
Space group Fm-3m (No. 225), 40 atoms in the conventional cell
Cell: a = 9.271 Å
>>>
Eforwood week – Brussels Iberian case Production Value wood industry Manufacture of furniture in 2005 Spain: million Euros Portugal: million Euros Source:EPF 3. Product selection – Wood chain The number of companies of the furniture sector in Spain was of in 2005; almost the 90% they were of small and medium size. Source: AIDIMA The furniture industry of Portugal has more than enterprises, with an average of 8 persons employed, showing the familiar and traditional character of the industry. Source: Grupo Negocios de Ediciones y Publicaciones. Gaceta de los Negocios
Eforwood week – Brussels Iberian case Percentage of Spanish homes that acquired furniture in 2005 Total number of homes in Spain: Did not buy furniture: 72,3 % Bought furniture: 27,7 % Total Volume: Euros Source:AIDIMA 3. Product selection – Wood chain
Eforwood week – Brussels Iberian case 4. Product selection - Fibre chain Fibre
Eforwood week – Brussels Iberian case Fibre 4. Product selection - Fibre chain
Eforwood week – Brussels Iberian case Fibre 4. Product selection - Fibre chain
Eforwood week – Brussels Iberian case 4. Product selection – Fibre chain Fibre Source:STFI Packforsk
Eforwood week – Brussels Iberian case Fibre Source:STFI Packforsk 4. Product selection – Fibre chain
Eforwood week – Brussels Iberian case 4. Product selection – Fibre chain
Eforwood week – Brussels Iberian case 5. Product selection - Bioenergy Bioenergy Wood-based heat Power (wood-based electricity) Pellets Firewood Four categories cover around 80% of consumption in Iberia
Eforwood week – Brussels Iberian case 5. Product selection - Bioenergy Bioenergy M5 processes M5 input source M4 PULP & PAPER INDUSTRY M4 SAWMILL INDUSTRY M3 CHP production in Iberia (outside forest industry) Pellet consumption in Iberia in households Fire wood consumption in Iberia in households Liquid biofuel consumption in the future Solid biomass consumption: Spain TJ Portugal 7479 TJ Consumption of fuel wood (including imports): Spain m 3 Portugal m 3 Power production in Iberia (outside forest industry) Solid biomass consumption: Portugal 1033 TJ Wood-based electricity Wood-based heat Consumption: Spain toe Portugal toe (excluding paper and printing industry)
Eforwood week – Brussels Iberian case Bioenergy - pellets Spain National production in 2005: t/year (2007: close to t/year) Source:Pöyry 5. Product selection - Bioenergy
Eforwood week – Brussels Iberian case National consumption of pellets in Spain: lower than 5% of production. Exports to Portugal, Ireland, UK, Italy, France, (Central European countries) Price for consumers in 2005: €/t (2007: €/t) Consumption of fuel wood (including imports): Spain m 3 Portugal m 3 Consumption of wood-based heat and wood- based electricity Spain toe Portugal toe Source: Pöyry 5. Product selection - Bioenergy
Eforwood week – Brussels Iberian case 6. Next steps 1.Complete characterisation selected markets (joinery, building elements...) 2.Mapping of processes – backwards analysis 3.Data collection (indicators) 4.Work on scenarios in Iberian case